Wednesday, June 18, 2008

Can we please all talk about this?

This is the funny version.

This is the one from the book.

____________
Geometry and vibrations (calculated, isolated molecules, Å, at the energy minimum)

C/C(=C\c1cccc2sncc12)c1nn[nH]n1, C11H9N5S

Vibrational wavenumbers, cm⁻¹: 32, 47, 62, 71, 151, 170, 191, 199, 221, 262, 312, 335, 389, 455, 489, 502, 524, 551, 564, 576, 587, 658, 718, 730, 743, 765, 771, 777, 809, 882, 902, 911, 917, 940, 990, 998, 1028, 1058, 1067, 1079, 1129, 1148, 1178, 1185, 1204, 1236, 1266, 1286, 1311, 1330, 1369, 1395, 1428, 1434, 1471, 1490, 1495, 1501, 1515, 1530, 1611, 1626, 1696, 3044, 3109, 3151, 3164, 3187, 3199, 3202, 3210, 3664
Zero-point energy: 503.6 kJ/mol
Entropy at 298.15 K (vibrations below 60 cm^-1 counted as 60): 495.4 J/(mol K)
Rotational constants (GHz): 1.018, 0.208, 0.179

26
C/C(=C\c1cccc2sncc12)c1nn[nH]n1
H 1.9061 0.3930 3.6810
H -1.5166 -0.5294 -0.4709
C 0.7519 0.2857 1.8714
S 1.0735 -4.1651 1.9378
C 0.3348 -1.9115 1.0220
N 0.1638 -4.1876 0.5470
N -3.0060 1.4224 -3.2861
H -2.4279 3.0985 -4.2950
C -0.6195 0.0228 -0.2159
C 1.6545 -1.6313 3.0636
N -2.4355 0.7934 -2.2981
C -1.2924 1.4756 -2.0114
H 2.2146 -2.0502 3.8869
C 1.0688 -2.4504 2.0902
C 1.4810 -0.2679 2.9387
H 1.6451 1.4877 -0.2512
H 1.2745 2.1872 -1.8373
H -0.7321 -2.8315 -0.7136
N -1.1350 2.5300 -2.8071
H 0.6340 2.9320 -0.3887
C -0.3420 1.1080 -0.9610
C 0.8771 1.9722 -0.8468
C -0.1449 -2.9701 0.1836
C 0.1768 -0.5115 0.8935
H 0.6118 1.3564 1.8317
N -2.2164 2.4418 -3.5639

CC(=O)OCOC(=O)NCF, C5H8FNO4

Vibrational wavenumbers, cm⁻¹: 36, 40, 51, 72, 88, 104, 146, 202, 293, 351, 391, 464, 513, 546, 596, 627, 676, 706, 792, 850, 913, 1008, 1021, 1052, 1074, 1091, 1150, 1194, 1212, 1241, 1280, 1324, 1355, 1410, 1438, 1459, 1480, 1487, 1494, 1511, 1560, 1821, 1830, 3068, 3106, 3131, 3144, 3177, 3185, 3207, 3648
Zero-point energy: 380.5 kJ/mol
Entropy at 298.15 K (vibrations below 60 cm^-1 counted as 60): 458.8 J/(mol K)
Rotational constants (GHz): 3.009, 0.435, 0.431

19
CC(=O)OCOC(=O)NCF
C -1.0539 0.7122 0.7046
O -0.9154 0.1115 -0.5053
H -1.1136 2.4720 2.5340
O 0.9274 -1.3998 -2.4542
H 2.7238 -3.0112 -0.4735
O -1.1727 0.1395 1.7540
H -1.3704 -1.6918 0.3697
O 0.5328 -1.6769 -0.2497
C -0.8073 -1.2947 -0.4657
H -0.9221 3.9007 1.4579
F -2.7612 3.1408 1.6079
H 3.3283 -2.1168 -1.8945
C 1.3265 -1.6738 -1.3568
H -1.1516 -1.6446 -1.4312
H 3.1391 -1.3126 -0.3168
H -1.0315 2.4057 -0.4105
C 2.7269 -2.0571 -0.9951
C -1.3891 2.9294 1.5899
N -1.0158 2.0674 0.5354

O=C(O)c1cccc(/C=C\C(F)F)c1, C10H8F2O2

Vibrational wavenumbers, cm⁻¹: 30, 51, 67, 100, 126, 156, 209, 237, 315, 370, 395, 427, 451, 478, 530, 564, 595, 620, 639, 687, 712, 753, 757, 793, 838, 893, 948, 963, 1000, 1012, 1016, 1061, 1088, 1122, 1125, 1142, 1185, 1194, 1230, 1257, 1330, 1344, 1372, 1390, 1392, 1443, 1486, 1523, 1629, 1655, 1704, 1800, 3115, 3163, 3192, 3195, 3196, 3206, 3225, 3778
Zero-point energy: 426.3 kJ/mol
Entropy at 298.15 K (vibrations below 60 cm^-1 counted as 60): 464.0 J/(mol K)
Rotational constants (GHz): 1.711, 0.297, 0.270

22
O=C(O)c1cccc(/C=C\C(F)F)c1
O 3.0417 -1.5615 -1.9679
H 0.9947 -0.6696 2.5028
F -3.2731 -1.2854 2.7720
H -2.5239 -0.4413 1.1361
C -0.5270 1.5262 -1.1761
O 2.3026 -0.2420 -3.6187
C 0.0569 -0.4046 2.0292
H -1.3602 1.5954 0.7956
C 0.4130 0.9418 -2.0145
C 2.2838 -0.7083 -2.3538
C 1.2448 -0.0597 -1.5153
F -2.9230 0.8613 2.5866
C -0.6506 1.1057 0.1432
C -1.0636 -0.5737 2.7395
H -1.1599 2.3196 -1.5462
H 0.5152 1.2636 -3.0394
H 1.7877 -1.2535 0.1663
C -2.4416 -0.3645 2.2181
C 0.1618 0.0821 0.6447
H -1.0134 -0.9301 3.7593
H 3.0084 -0.7240 -4.0671
C 1.1257 -0.4776 -0.1942
____________

This is the one where he gets caught flat-footed and leans on some pleasantly bleating sheep for support.

Seriously. I realize this is two months old but if anything that's more reason to talk about it, now that what puny excuse for initial furor there was has died down. Talk about it. Tell your friends. Print t-shirts. Chant it at "town hall meetings." This is not the mark of a stable and rational man with healthy relationships. And while I am a big fan of separating the political in the person, do we really want that guy talking with world leaders? For fuck's sake, turn this on him. Load up the big guns. Fire the cunt-cannon.

From now on I'm going to end every post with:

John McCain called his wife a cunt in public,

Tuesday, June 3, 2008

Hold on to your hats kids...'s a blog post about Barack Obama!

A short one, because I am somewhat sickly, and I suppose I don't have a lot to say that hasn't already been said. I'd just like to discuss my extremely tiny focus group, a handful of twenty-somethings in Seattle, Washington, the majority of whom have never been particularly interested in politics. Several of those who bothered to vote in the past election voted for Bush, because, well, everyone around them did (they weren't in Seattle at the time.) By and large the political world has always been something happening to them.

That is no longer the case. Almost every single one of them has been following this campaign with alacrity since Iowa, and pulling hard for Obama. Their reasons for doing so are varied and disparate; many of them have a particular pet issue (and yes, some of them are just virulently anti-Clinton.) But the single uniting factor is a feeling that pervaded my apartment over the faint scent of spilled soda and unidentifiable Tupperware contents, as we channel-surfed from network to network, watching the primaries unfold, a sense shared by this scattered handful of young Americans from all over the country:

What we do matters.

Unrelated to the piece above, a data listing:
**Reaction enthalpies from bond strengths (calculated, gas phase, 298.15 K, bond dissociation enthalpies in kJ/mol, ±2 kJ/mol)**

CC(=O)OC1OC1S(C)(=O)=O + methane (C) → dimethyl sulfone (CS(C)(=O)=O) + acetoxyoxirane (CC(=O)OC1CO1); broken S-C in CC(=O)OC1OC1S(C)(=O)=O 303, C-H in methane (C) 438; formed S-C in dimethyl sulfone (CS(C)(=O)=O) 302, C-H in acetoxyoxirane (CC(=O)OC1CO1) 435; ΔH 741 - 737 = 4 kJ/mol

CC(=O)OC1OC1c1ccc(Cl)cc1 + water (O) → OC1OC1c1ccc(Cl)cc1 + acetic acid (CC(=O)O); broken C-O in CC(=O)OC1OC1c1ccc(Cl)cc1 402, O-H in water (O) 496; formed C-O in OC1OC1c1ccc(Cl)cc1 443, O-H in acetic acid (CC(=O)O) 457; ΔH 898 - 900 = -2 kJ/mol

-----

Computed conformers of C[C@]1(Cl)CC[C@H](Oc2ccccc2)C[C@@]1(O)C#N (isolated molecules, atoms numbered as in the SMILES, hydrogens last, ±0.1 kcal/mol):

conformer: shape | relative energy (kcal/mol)
- 1: C5-C6-O7-C8 162°; C6-O7-C8-C9 -7°; C14-C15-O16-H34 -179°; C1 on C2 axial; Cl3 on C2 equatorial; O7 on C6 equatorial; O16 on C15 equatorial; C17 on C15 axial | 0.00
- 2: C5-C6-O7-C8 78°; C6-O7-C8-C9 -175°; C14-C15-O16-H34 -179°; C1 on C2 axial; Cl3 on C2 equatorial; O7 on C6 equatorial; O16 on C15 equatorial; C17 on C15 axial | 0.49
- 3: C5-C6-O7-C8 -63°; C6-O7-C8-C9 92°; C14-C15-O16-H34 -179°; C1 on C2 axial; Cl3 on C2 equatorial; O7 on C6 equatorial; O16 on C15 equatorial; C17 on C15 axial | 3.54
- 4: C5-C6-O7-C8 -59°; C6-O7-C8-C9 -90°; C14-C15-O16-H34 -179°; C1 on C2 axial; Cl3 on C2 equatorial; O7 on C6 equatorial; O16 on C15 equatorial; C17 on C15 axial | 3.56

That is Obama's great strength - his power to mobilize the disenfranchised, to reach through apathy and willful ignorance with the promise that this time, things can be different. And it's a self-fulfilling prophecy, because the more of the electorate that participates, the more power they have. It's a shame that Obama: He Gives A Shit wouldn't fly as a campaign slogan, because that's really what it boils down to.

It's pretty goddamn cool to be watching history unfold.


Look, Ma, I'm Blogging

Knowing my track record, this may be the only post I ever write in this thing. So I'm gonna come right out and get it out of the way:

Chuck Palahniuk is a fucking hack.

This may not be news to most of you - in fact, I rather hope it isn't - but there's been a wave of fresh publicity with his latest book and it really irked me.

Anyway, there may be more content here soon. I dearly hope so.
